[Input]
+++
# Reaction energies (computed, gas phase, 298.15 K, ±3 kJ/mol)

{"reaction": "O=[N+]([O-])c1ccccc1[N+](=O)[O-] + ClCl = O=[N+]([O-])c1ccc(Cl)cc1[N+](=O)[O-] + Cl", "type": "chlorination of the aromatic ring", "reaction_enthalpy_kj_per_mol": -113, "gibbs_energy_of_reaction_kj_per_mol": -113}
{"reaction": "O=[N+]([O-])c1ccccc1[N+](=O)[O-] + 3 [H][H] = Nc1ccccc1[N+](=O)[O-] + 2 O", "type": "reduction of the nitro group with hydrogen", "reaction_enthalpy_kj_per_mol": -513, "gibbs_energy_of_reaction_kj_per_mol": -501}
{"reaction": "O=[N+]([O-])c1ccccc1[N+](=O)[O-] + O[N+](=O)[O-] = O=[N+]([O-])c1cccc([N+](=O)[O-])c1[N+](=O)[O-] + O", "type": "nitration of the aromatic ring with nitric acid", "reaction_enthalpy_kj_per_mol": -81, "gibbs_energy_of_reaction_kj_per_mol": -74}
{"reaction": "O=[N+]([O-])c1ccccc1[N+](=O)[O-] + ClCl = O=[N+]([O-])c1cccc(Cl)c1[N+](=O)[O-] + Cl", "type": "chlorination of the aromatic ring", "reaction_enthalpy_kj_per_mol": -102, "gibbs_energy_of_reaction_kj_per_mol": -101}
{"reaction": "OCc1ccccc1-c1ccccc1 + ClCl = OCc1cc(Cl)ccc1-c1ccccc1 + Cl", "type": "chlorination of the aromatic ring", "reaction_enthalpy_kj_per_mol": -123, "gibbs_energy_of_reaction_kj_per_mol": -121}
{"reaction": "OCc1ccccc1-c1ccccc1 + ClCl = OC(Cl)c1ccccc1-c1ccccc1 + Cl", "type": "chlorination of a saturated carbon", "reaction_enthalpy_kj_per_mol": -140, "gibbs_energy_of_reaction_kj_per_mol": -137}
{"reaction": "OCc1ccccc1-c1ccccc1 + O[N+](=O)[O-] = O=[N+]([O-])c1ccccc1-c1ccccc1CO + O", "type": "nitration of the aromatic ring with nitric acid", "reaction_enthalpy_kj_per_mol": -119, "gibbs_energy_of_reaction_kj_per_mol": -111}
{"reaction": "OCc1ccccc1-c1ccccc1 + O[N+](=O)[O-] = O=[N+]([O-])c1ccc(CO)c(-c2ccccc2)c1 + O", "type": "nitration of the aromatic ring with nitric acid", "reaction_enthalpy_kj_per_mol": -128, "gibbs_energy_of_reaction_kj_per_mol": -123}
{"reaction": "OCc1ccccc1Br + ClCl = OCc1cccc(Cl)c1Br + Cl", "type": "chlorination of the aromatic ring", "reaction_enthalpy_kj_per_mol": -114, "gibbs_energy_of_reaction_kj_per_mol": -111}
{"reaction": "OCc1ccccc1Br + ClCl = OC(Cl)c1ccccc1Br + Cl", "type": "chlorination of a saturated carbon", "reaction_enthalpy_kj_per_mol": -134, "gibbs_energy_of_reaction_kj_per_mol": -131}
{"reaction": "OCc1ccccc1Br + O[N+](=O)[O-] = O=[N+]([O-])c1cccc(Br)c1CO + O", "type": "nitration of the aromatic ring with nitric acid", "reaction_enthalpy_kj_per_mol": -112, "gibbs_energy_of_reaction_kj_per_mol": -103}
{"reaction": "OCc1ccccc1Br + O[N+](=O)[O-] = O=[N+]([O-])c1cccc(CO)c1Br + O", "type": "nitration of the aromatic ring with nitric acid", "reaction_enthalpy_kj_per_mol": -97, "gibbs_energy_of_reaction_kj_per_mol": -90}
{"reaction": "OCc1ccccc1C1CC1 + O[N+](=O)[O-] = O=[N+]([O-])c1cccc(C2CC2)c1CO + O", "type": "nitration of the aromatic ring with nitric acid", "reaction_enthalpy_kj_per_mol": -123, "gibbs_energy_of_reaction_kj_per_mol": -114}
{"reaction": "OCc1ccccc1C1CC1 + ClCl = OCc1cccc(Cl)c1C1CC1 + Cl", "type": "chlorination of the aromatic ring", "reaction_enthalpy_kj_per_mol": -115, "gibbs_energy_of_reaction_kj_per_mol": -112}
{"reaction": "OCc1ccccc1C1CC1 = O=Cc1ccccc1C1CC1 + [H][H]", "type": "loss of hydrogen from the alcohol", "reaction_enthalpy_kj_per_mol": 64, "gibbs_energy_of_reaction_kj_per_mol": 28}
{"reaction": "OCc1ccccc1C1CC1 + C = CO + Cc1ccccc1C1CC1", "type": "exchange of groups with methane", "reaction_enthalpy_kj_per_mol": 20, "gibbs_energy_of_reaction_kj_per_mol": 10}
+++

[To do]
Starting at the line with "OC(Cl)c1ccccc1-c1ccccc1", write out the rest of the lines before this.

[Result]
{"reaction": "OCc1ccccc1-c1ccccc1 + ClCl = OC(Cl)c1ccccc1-c1ccccc1 + Cl", "type": "chlorination of a saturated carbon", "reaction_enthalpy_kj_per_mol": -140, "gibbs_energy_of_reaction_kj_per_mol": -137}
{"reaction": "OCc1ccccc1-c1ccccc1 + O[N+](=O)[O-] = O=[N+]([O-])c1ccccc1-c1ccccc1CO + O", "type": "nitration of the aromatic ring with nitric acid", "reaction_enthalpy_kj_per_mol": -119, "gibbs_energy_of_reaction_kj_per_mol": -111}
{"reaction": "OCc1ccccc1-c1ccccc1 + O[N+](=O)[O-] = O=[N+]([O-])c1ccc(CO)c(-c2ccccc2)c1 + O", "type": "nitration of the aromatic ring with nitric acid", "reaction_enthalpy_kj_per_mol": -128, "gibbs_energy_of_reaction_kj_per_mol": -123}
{"reaction": "OCc1ccccc1Br + ClCl = OCc1cccc(Cl)c1Br + Cl", "type": "chlorination of the aromatic ring", "reaction_enthalpy_kj_per_mol": -114, "gibbs_energy_of_reaction_kj_per_mol": -111}
{"reaction": "OCc1ccccc1Br + ClCl = OC(Cl)c1ccccc1Br + Cl", "type": "chlorination of a saturated carbon", "reaction_enthalpy_kj_per_mol": -134, "gibbs_energy_of_reaction_kj_per_mol": -131}
{"reaction": "OCc1ccccc1Br + O[N+](=O)[O-] = O=[N+]([O-])c1cccc(Br)c1CO + O", "type": "nitration of the aromatic ring with nitric acid", "reaction_enthalpy_kj_per_mol": -112, "gibbs_energy_of_reaction_kj_per_mol": -103}
{"reaction": "OCc1ccccc1Br + O[N+](=O)[O-] = O=[N+]([O-])c1cccc(CO)c1Br + O", "type": "nitration of the aromatic ring with nitric acid", "reaction_enthalpy_kj_per_mol": -97, "gibbs_energy_of_reaction_kj_per_mol": -90}
{"reaction": "OCc1ccccc1C1CC1 + O[N+](=O)[O-] = O=[N+]([O-])c1cccc(C2CC2)c1CO + O", "type": "nitration of the aromatic ring with nitric acid", "reaction_enthalpy_kj_per_mol": -123, "gibbs_energy_of_reaction_kj_per_mol": -114}
{"reaction": "OCc1ccccc1C1CC1 + ClCl = OCc1cccc(Cl)c1C1CC1 + Cl", "type": "chlorination of the aromatic ring", "reaction_enthalpy_kj_per_mol": -115, "gibbs_energy_of_reaction_kj_per_mol": -112}
{"reaction": "OCc1ccccc1C1CC1 = O=Cc1ccccc1C1CC1 + [H][H]", "type": "loss of hydrogen from the alcohol", "reaction_enthalpy_kj_per_mol": 64, "gibbs_energy_of_reaction_kj_per_mol": 28}
{"reaction": "OCc1ccccc1C1CC1 + C = CO + Cc1ccccc1C1CC1", "type": "exchange of groups with methane", "reaction_enthalpy_kj_per_mol": 20, "gibbs_energy_of_reaction_kj_per_mol": 10}

Friday, February 04, 2005

The day the Earth was squeezed and the pole shifted

Tsunami theories range from the constructive to the crackpot, John Huxley discovers.

More than a month after the world's most devastating tsunami, the aftershocks keep coming. Planet Earth is still reverberating, "ringing like a bell". And the waters of the Indian Ocean continue to slosh between the west coast of Australia and the distant east coast of Africa.

Scientists are also convinced that the huge earthquake that preceded the tsunami shifted the North Pole, altered the planet's shape and speeded its rotation, decreasing the length of the day - although the precise magnitude of such changes is still being calculated.

These are just a few of the findings being made by scientists around the world investigating the event with the aid of unprecedented data, witness accounts and theories ranging from the constructive to the crackpot, the mainstream to the mythological.

"A great deal remains to be learned," says Herb McQueen, from the Australian National University in Canberra.
"The human impact of this particular event has been a terrible tragedy but geoscientists have been anticipating a big earthquake like this since the last ones in the 1960s. It is the first to have been measured with the new generation of sophisticated technology."

Dr McQueen, who has been measuring vibrations of the earth on a gravity meter in a fireproof basement beneath Mount Stromlo Observatory near Canberra, likens the disaster to a light suddenly flashing in a dark room. "It's only a quick glimpse. But especially with sensitive networks of measuring instruments in place round the world, such brief flashes provide much about what we know about the structure of our planet."

In terms of the planet, Dr McQueen compares the difference between the magnitude 9.0 quake and more common large quakes to "tapping a bell with a spoon and belting it with a hammer".

The oscillations "would not throw people out of their chairs", being about one-tenth of a millimetre of vertical motion, but they continue long after the event.

So, too, does the movement of the Indian Ocean. "It's almost stopped but the ocean does slosh around for quite a while," explained John Church, a CSIRO climate-change expert monitoring tidal gauge data from around the world. "It's like tossing a big pebble in a pond ... The topography of the oceans is complex and the effects can be far-reaching and unexpected," he said, pointing to the destruction of bird colonies on islands in the mid-South Atlantic. This is a further indication of the quake's earth-shaking significance.

NASA scientists have calculated the earthquake probably shifted the "mean North Pole" about 2.5 centimetres eastwards, reduced the earth's oblateness (its tendency to flatten on the top and bulge at the equator) and changed its rotation. Like a spinning skater drawing their arms closer to the body, the earth began to spin faster, reducing the length of the day by an estimated 2.69 microseconds (a microsecond is a millionth of a second). Too small to notice, but big enough to prompt some observers to joke that pay rates should be cut in line with the reduction in working hours.

Paul Tregoning, a geophysicist at the ANU, says the quake caused big movements in the earth's crust. He hopes to establish just how big by using data from GPS (global positioning system) recorders throughout Malaysia, Thailand and Indonesia. Early indications suggest the islands of Sumatra and parts of the Malay Peninsula moved to the south-west, while the underlying, oceanic plate moved to the north-east.

Geoscience Australia continues to monitor the aftershocks. Like the ANU's earth sciences team, the agency has been sifting reports of unusual post-tsunami activity by Australians, both amateur and professional.

Last week, on Radio National, the seismologist Mark Leonard addressed reports from the Northern Territory of the level of water rising and falling in a Rum Jungle swimming hole at the time of the earthquake. "Yes, quite credible. The water in the aquifer may be moving in and out of gaps as the earth's crust rose and fell."

This week he answered queries about planetary alignments, concurrent sunspot activity, and about the skittishness or otherwise of animals at the time of the quake (which may, indeed, be more sensitive to the initial wave activity that precedes the damaging, secondary waves).

But some calls, he admits, were fanciful. "A Sydney psychic rang to say that she had started feeling vibrations about the time of the earthquake. She rang back later in a panic to warn us that the vibrations had started again."

Such public reaction - reflected in the current circulation of extravagant conspiracy theories blaming the earthquake on everything from God's displeasure with man to nuclear weapons testing - are not altogether surprising.

Just as scientists have been studying ancient myths in the hope of understanding past events such as tsunami, so sociologists recognise that myth-making is a way in which humans confront the incomprehensible.